
Divine Evolution(Chaotic Wish)

After several year's, The god's of myth once thought to be non existent and a bunch of fairy tails suddenly reemerged on Earth. Moreover with the long passage of time their presence on earth had diminished, the god's had grown bored with their thirst for entertainment reaching an insatiable level. To quench their thirst for amusement, the god's decided to bestow several humans with systems but their gifts came with a catch for all those bestowed systems became monster's Known as EVO'S and like all monster's they were seen as a threat by all of humanity. As expected the two sides started waging war against the other while the supposedly benovelent god's sat back and watched. Ten years later the cruel god's grew bored of the supposed battle and in turn created a new breed of creatures later known to be Black card EVO'S to destroy all of creation in other for them to rebuild the world again. But unfortunately 4 Black card's thought otherwise, With them having lived a frustrated life where they were opressed before their rebirth. They decided to go against all three races, The god's, The Evo Beast's and humanity. Now being faced by all three due to their unwillingness to submit, a chaotic adventure awaits the 4 Black card EVO'S.

Lord_GrimX101 · Fantasia
Classificações insuficientes
44 Chs

Chapter 18, Another EVO Beast

[A/N: Thanks to @Overpoweredchosen for the constant support, I really appreciate it and I hope other's would support me to, The more supporters I get the more chapters and word count I post ok^^ ]


A wooden door was swung open, a slim and fair looking young lady with dark yellow hair, emerald green eyes, fair eye lashes while clothed in a plain cloth dress ran in.

" What's all the commotion!, Don't you know how to knock‽–" An irritated voice emerged in a timely manner.

A man who looked like he was in his 50's, wearing a traditional Chinese kimono walked into the room, His name was Fa Shu.

" Oh it's just you Yi-Fei, What's wrong, why are you in such a rush" The man calmed down when he ascertained her identity.

Her full name was Fa Yi-Fei, She was his one and only daughter.

Seeing his daughter in such a worn out state Fa Shu quickly rushed to her side, he pulled her within his embrace, a look of genuine worry could be seen on his face.

" Yi-Fei you don't look too good my dear, Did something happen to you while you were out?" Fa Shu asked his daughter, his voice filled with warmth as he held her within his embrace.

" P-Papa you won't believe what just happened" Fa Yi-Fei sniffled within her father's embrace, her moistened eyes dabbing gently on his cloth.

" What is it, What did you see Yi-Fei, Tell me what happened" Fa Shu pulled her Infront of him, holding both her shoulders respectively while gazing into her eye's.

" Well you know how that dog of a monster The tyrannical Shang-hai has been terrorizing our forest's for over a year now" she said with a meek tone.

" Yes I do, is that what's wrong, did that bastard of a dog send his cronies to attack you again?" Fa Shu became irritated at the thought of that.

Ever since he could remember, The moment that insufferable dog arrived over a year ago, He had made it his mission to plunder their forest.

His people who lived in the forest as simple villagers were forced to watch as he killed and Devoured every little ounce of livestock of theirs.

Since he was a powerful EVO beast and they were nothing but simple villagers, Anyone who dared to stand in his way were killed and eaten by his savage minions.

Moreover unlike most monsters he knew of, His own daughter was a special case.

 Ten years ago when a few people around suddenly vanished into thin air, Fa Shu was quick to realize what really happened for his very own daughter had turned into a young deer right before his eyes.

With the world heading towards a chaotic path where most of humanity persecuted and killed all Evo beasts due to the rash actions of some of them.

 Fa Shu who feared for his daughters life decided to leave the safety of Beijing city districts to seek refuge within Jiufeng national forest which no one dared to venture due to the risk's of Evo Beast's that were appearing in rural areas all over the world.

Ever since that day he had pleaded with their god's to please remove this cruel curse they had placed on his child.

Fa Yi-Fei was his only daughter and child, he just couldn't bare to live her like this, Fortunately a few months afterwards his prayer was answered.

His daughter had managed to be blessed with a transformation ability by one of the god's, Namely the great god

Cāngdì, Also known as "Green Deity" or "Green Emperor" of Dōngyuèdàdì meaning "Great Deity of the Eastern Peak".

He is the manifestation of the supreme God associated with the essence of wood and spring, for which he is worshipped as the god of fertility. The Great Azure Dragon (Qīnglóng) is both his animal form and constellation.

Moreover as a human, he was Tàihào (Fu Xi).

[1] His female consort is the goddess of fertility Bixia. 

[2] His astral body is Jupiter.

* * * * * *

With the ability to shift between her human and beast form, Fa Yi-Fei became the guardian of Jiufeng national forest just like her benefactor had asked of her.

News soon spread that Jiufeng national forest was a protected heaven causing the poor and homeless who couldn't survive in the city due to the growing yet hard economy, with nowhere else to go they all decided to relocate to Jiufeng national forest.

 Sadly that all changed when Shang-hai arrived, as another Evo beast he longed to devour her in other to increase his strength but due to Fa Yi-Fei's other ability.

«[Nature's Protection]» 

She was able to escape him time after time, Nevertheless because she couldn't face him nor could she beat him, She has been forced to hide away inturn allowing him to take over the forest.

* * * *

" Uhh well yes and no, but that's not the point, You see I think we might not have a monster in our forest anymore..." Fa Yi-Fei muttered underneath her breath.

" Huh, What are you saying my dear, could it be that Shang-hai happened to meet an unfortunate end‽" Her father who had heard her became stunned, it was a known fact that Shang-hai was a formidable force to be reckoned with so the thought of him suddenly meeting an abrupt end would leave any of the villagers speechless.

" I wish.....but no father, it's that....well" She paused, Yi-Fei twiddled her fingers together thinking of how she would break down the news to him.

" Well father.....we might not have a monster in our forest anymore because I think there's not just one monster in our forest to be exact but 2?"She said meekly her voice cracking a bit at the end.

" What?!" The man stared at her with bewilderment, One EVO beast in their forest was already to much for them to deal with, The meer thought of there being more was something he never dared to imagine.

* * * * * * 


A Fat, Scar covered beast head dropped to the ground with a thud, The head was naturally The Alpha dog's severed head.

" The heck!, Where did you get that scary thing!" Ebube exclaimed with shock when he saw the beasts head.

" A dog's head?" The black scorpion said plainly as if such a thing wasn't much of a surprise at all.

" Can I eat it?..." Zara asked, her eye's shinned brightly like a pair of jews at the sight of fresh food.

" Of course you can, Why else would I bring back food if not to eat hahahaha, but not now ok, let me set them down somewhere first then you can eat" Chinonso replied with a light smile.

' Yayy!, So much yummy yummy food all for me^^' 

Zara who heard him wagged her tail in excitement, She couldn't wait to dine in.

* * * * *

Hey there, Hope your enjoying my book guys cause I really hope so.

Am just an upstart Author and AE who could really use the support ok, Any little help could go a long way, whether sending reviews or sharing to others, I would really appreciate any.

The more you support, the more energetic I'll feel to continue writing, I may be the one writing but you guys are the ones pushing me to get better so please let's help each other.

For those who want to contact me.

My Face Book accounts are:

(1) Antonio Silverstone 

(2) Dexter Nus

I mostly use Dexter Nus a lot more so feel free to text me on that far more ok.

My Instagram account are:

(1) Runt Wolf

(2) Antonio Silverstone.

For those who get lost because they see multiple names popping up, I usually use anime characters as my profile pictures or cool black and white teen fashion clothing or cars.

My Novels include:

Next comes a data listing. The article continues afterwards.
/*
# Crystal structures (calculated, machine-learned potential, ±5 kJ/mol per atom)

### H3AsTeNF11
Space group P-1 (No. 2), 102 atoms in the conventional cell
Cell: a = 6.641 Å, b = 10.857 Å, c = 16.777 Å, α = 90.06 °, β = 90.12 °, γ = 105.63 °
Te ×2 at 0.1653 0.3418 0.7494; neighbours 5 F at 1.81–1.82 Å, 1 N at 2.05 Å
Te ×2 at 0.3305 0.6659 0.4999; neighbours 5 F at 1.81–1.82 Å, 1 N at 2.04 Å
Te ×2 at 0.6698 0.3348 0.9991; neighbours 5 F at 1.81–1.82 Å, 1 N at 2.04 Å
As ×1 at 0.0000 0.0000 0.5000; neighbours 6 F at 1.71–1.75 Å
As ×1 at 0.0000 0.0000 0.0000; neighbours 6 F at 1.71–1.74 Å
As ×2 at 0.1675 0.3069 0.2501; neighbours 6 F at 1.71–1.74 Å
As ×2 at 0.4995 0.0141 0.7529; neighbours 6 F at 1.71–1.74 Å
H ×2 at 0.1489 0.1047 0.7211; neighbours 1 N at 1.03 Å
H ×2 at 0.0084 0.1122 0.8035; neighbours 1 N at 1.03 Å
H ×2 at 0.0888 0.8767 0.2882; neighbours 1 N at 1.03 Å
H ×2 at 0.4941 0.8057 0.6198; neighbours 1 N at 1.03 Å
H ×2 at 0.5065 0.1969 0.1193; neighbours 1 N at 1.03 Å
H ×2 at 0.2321 0.7736 0.6251; neighbours 1 N at 1.04 Å
H ×2 at 0.7685 0.2292 0.1251; neighbours 1 N at 1.04 Å
H ×2 at 0.3646 0.8884 0.5629; neighbours 1 N at 1.03 Å
H ×2 at 0.6358 0.1134 0.0633; neighbours 1 N at 1.03 Å
N ×2 at 0.0434 0.1476 0.7467; neighbours 3 H at 1.03 Å, 1 Te at 2.05 Å
N ×2 at 0.3600 0.8008 0.5874; neighbours 3 H at 1.03 Å, 1 Te at 2.04 Å
N ×2 at 0.6406 0.2015 0.0872; neighbours 3 H at 1.03 Å, 1 Te at 2.04 Å
F ×2 at 0.2727 0.5133 0.7514; neighbours 1 Te at 1.81 Å
F ×2 at 0.3486 0.3249 0.6723; neighbours 1 Te at 1.82 Å
F ×2 at 0.6529 0.6801 0.1741; neighbours 1 Te at 1.82 Å
F ×2 at 0.9782 0.3552 0.6725; neighbours 1 Te at 1.82 Å
F ×2 at 0.0226 0.6493 0.1735; neighbours 1 Te at 1.82 Å
F ×2 at 0.3623 0.7905 0.4250; neighbours 1 Te at 1.82 Å
F ×2 at 0.6382 0.2087 0.9250; neighbours 1 Te at 1.82 Å
F ×2 at 0.2996 0.5463 0.5785; neighbours 1 Te at 1.82 Å
F ×2 at 0.7006 0.4557 0.0771; neighbours 1 Te at 1.82 Å
F ×2 at 0.0492 0.6458 0.5002; neighbours 1 Te at 1.82 Å
F ×2 at 0.9512 0.3553 0.0000; neighbours 1 Te at 1.82 Å
F ×2 at 0.6119 0.6885 0.5021; neighbours 1 Te at 1.82 Å
F ×2 at 0.3883 0.3121 0.0009; neighbours 1 Te at 1.82 Å
F ×2 at 0.3017 0.5433 0.4244; neighbours 1 Te at 1.81 Å
F ×2 at 0.6980 0.4560 0.9229; neighbours 1 Te at 1.81 Å
F ×2 at 0.9696 0.8799 0.5685; neighbours 1 As at 1.71 Å
F ×2 at 0.0315 0.1233 0.0663; neighbours 1 As at 1.71 Å
F ×2 at 0.2693 0.0174 0.5006; neighbours 1 As at 1.75 Å
F ×2 at 0.7312 0.9821 0.0006; neighbours 1 As at 1.74 Å
F ×2 at 0.0289 0.1104 0.5759; neighbours 1 As at 1.72 Å
F ×2 at 0.9734 0.8930 0.0780; neighbours 1 As at 1.73 Å
F ×2 at 0.0588 0.1451 0.2494; neighbours 1 As at 1.71 Å
F ×2 at 0.9900 0.3225 0.3230; neighbours 1 As at 1.74 Å
F ×2 at 0.0100 0.6762 0.8229; neighbours 1 As at 1.74 Å
F ×2 at 0.3426 0.2909 0.3231; neighbours 1 As at 1.73 Å
F ×2 at 0.6576 0.7078 0.8231; neighbours 1 As at 1.73 Å
F ×2 at 0.2705 0.4688 0.2508; neighbours 1 As at 1.71 Å
F ×2 at 0.6189 0.1751 0.7528; neighbours 1 As at 1.71 Å
F ×2 at 0.3273 0.0354 0.6794; neighbours 1 As at 1.74 Å
F ×2 at 0.6736 0.9673 0.1755; neighbours 1 As at 1.71 Å
F ×2 at 0.6690 0.9952 0.6785; neighbours 1 As at 1.73 Å
F ×2 at 0.3305 0.0090 0.1751; neighbours 1 As at 1.72 Å
F ×2 at 0.3832 0.8522 0.7501; neighbours 1 As at 1.72 Å
Volume 194.1 Å³ per formula unit, formation energy -2949 kJ/mol

### H3AsOF6
Space group P-1 (No. 2), 22 atoms in the conventional cell
Cell: a = 4.808 Å, b = 6.374 Å, c = 7.496 Å, α = 86.56 °, β = 85.09 °, γ = 79.96 °
*/

(1) Artificial Divinity: I became an all powerful immortal 

(2) Second Chance: My New Life As A Phantom

(3) My Ever Persistent Luna

(4) Divine Evolution: What kind of wish is this

(5) Unorthodox Path to Divinity

(6) Fallen Prince: I shall become the one true king 

And so much more.

My penname is always LordGrimX101 so feel free to use that when looking for me on any writing platforms ok.

A special thank you and a respectful bow to those who are willing to read through this.